**Task**
How many lines further on contain "crystal"?

**Data**
<<<
Relaxed crystal structure (computed, machine-learned potential, ±0.03 eV/atom)

Mg6CoTiO8
Space group P4/mmm (No. 123), 16 atoms in the conventional cell
Cell: a = 4.227 Å, c = 8.450 Å
Mg ×1 at 0.5000 0.5000 0.0000; neighbours 6 O at 2.11 Å
Mg ×1 at 0.5000 0.5000 0.5000; neighbours 6 O at 2.10 Å
Mg ×4 at 0.0000 0.5000 0.2382; neighbours 6 O at 2.01–2.21 Å
Ti ×1 at 0.0000 0.0000 0.5000; neighbours 6 O at 1.96–2.11 Å
Co ×1 at 0.0000 0.0000 0.0000; neighbours 6 O at 2.11–2.26 Å
O ×2 at 0.0000 0.0000 0.2679; neighbours 1 Ti at 1.96 Å, 4 Mg at 2.13 Å, 1 Co at 2.26 Å
O ×2 at 0.5000 0.5000 0.2512; neighbours 6 Mg at 2.10–2.12 Å
O ×2 at 0.0000 0.5000 0.0000; neighbours 4 Mg at 2.01–2.11 Å, 2 Co at 2.11 Å
O ×2 at 0.0000 0.5000 0.5000; neighbours 4 Mg at 2.11–2.21 Å, 2 Ti at 2.11 Å
Volume 151.0 Å³ per formula unit, formation energy -2.775 eV/atom
Same arrangement of atoms: Mg6CrVO8, SrMg6MnO8, Mg6ZnVO8, Mg6CdHfO8


Relaxed crystal structures

MgCo2Ti2O6
Space group R-3 (No. 148), 33 atoms in the conventional cell
Cell: a = 5.136 Å, c = 14.573 Å
Mg ×3 at 0.3333 0.6667 0.1667; neighbours 6 O at 2.03 Å
Ti ×6 at 0.0000 0.0000 0.1524; neighbours 6 O at 1.95–2.12 Å, 1 Co at 2.48 Å
Co ×6 at 0.0000 0.0000 0.3227; neighbours 6 O at 2.06–2.28 Å, 1 Ti at 2.48 Å
O ×18 at 0.6624 0.6583 0.0924; neighbours 2 Ti at 1.95–2.12 Å, 1 Mg at 2.03 Å, 2 Co at 2.06–2.28 Å
Volume 111.0 Å³ per formula unit, formation energy -2.356 eV/atom

---

MgCo2TiO6
Space group Cm (No. 8), 20 atoms in the conventional cell
Cell: a = 10.853 Å, b = 2.882 Å, c = 6.613 Å, β = 106.77 °
Mg ×2 at 0.4901 0.0000 0.4787; neighbours 6 O at 2.03–2.14 Å
Ti ×2 at 0.3105 0.0000 0.6956; neighbours 6 O at 1.84–2.13 Å, 2 Ti at 2.88 Å
Co ×2 at 0.0013 0.0000 0.9912; neighbours 6 O at 1.87–2.02 Å
Co ×2 at 0.1738 0.5000 0.3050; neighbours 6 O at 1.85–2.04 Å
O ×2 at 0.4993 0.0000 0.7963; neighbours 2 Co at 1.93 Å, 1 Ti at 1.96 Å, 1 Mg at 2.07 Å
O ×2 at 0.3512 0.5000 0.4875; neighbours 1 Co at 1.96 Å, 2 Mg at 2.10 Å, 2 Ti at 2.13 Å
O ×2 at 0.1781 0.0000 0.1263; neighbours 3 Co at 1.87 Å
O ×2 at 0.3083 0.5000 0.8677; neighbours 2 Ti at 1.84 Å, 1 Co at 2.02 Å
O ×2 at 0.1396 0.0000 0.4996; neighbours 1 Ti at 1.93 Å, 2 Co at 2.04 Å, 2 Mg at 2.14 Å
O ×2 at 0.4978 0.0000 0.1760; neighbours 3 Co at 1.85–1.90 Å, 1 Mg at 2.03 Å
Volume 99.0 Å³ per formula unit, formation energy -2.132 eV/atom

---

MgCo2Ti2O6
Space group R-3 (No. 148), 33 atoms in the conventional cell
Cell: a = 5.146 Å, c = 14.452 Å
Mg ×3 at 0.6667 0.3333 0.3333; neighbours 6 O at 2.03 Å
Ti ×6 at 0.6667 0.3333 0.1478; neighbours 6 O at 1.91–2.14 Å, 1 Co at 2.45 Å
Co ×6 at 0.3333 0.6667 0.3118; neighbours 6 O at 2.09–2.31 Å, 1 Ti at 2.45 Å
O ×18 at 0.3462 0.0363 0.2466; neighbours 2 Ti at 1.91–2.14 Å, 1 Mg at 2.03 Å, 2 Co at 2.09–2.31 Å
Volume 110.5 Å³ per formula unit, formation energy -2.379 eV/atom

---

MgCo2TiO6
Space group P1 (No. 1), 10 atoms in the conventional cell
Cell: a = 2.938 Å, b = 5.841 Å, c = 6.371 Å, α = 100.46 °, β = 103.32 °, γ = 90.01 °
Mg ×1 at 0.3195 0.1657 0.6672; neighbours 6 O at 1.99–2.15 Å
Ti ×1 at 0.3786 0.6647 0.6638; neighbours 6 O at 1.88–2.13 Å
Co ×1 at 0.0199 0.9605 0.0578; neighbours 6 O at 1.86–2.34 Å
Co ×1 at 0.6287 0.3629 0.2744; neighbours 6 O at 1.83–2.37 Å
O ×1 at 0.4780 0.7463 0.9813; neighbours 2 Co at 1.92–1.94 Å, 1 Ti at 1.94 Å
O ×1 at 0.8260 0.4308 0.6635; neighbours 2 Ti at 1.90–2.12 Å, 2 Mg at 2.12–2.15 Å, 1 Co at 2.37 Å
O ×1 at 0.1632 0.1366 0.3416; neighbours 3 Co at 1.86–2.07 Å, 1 Mg at 1.99 Å
>>>

**Answer**
2